Module 2 YP
Module 2 YP
1.1. Introduction
1.2. Microprocessor systems
1.3. Basic elements of control system
1.4. Microcontrollers
1.5. Differences between Microprocessor and microcontroller
Microprocessor architecture terminology- CPU, memory and address, I/O and Peripheral
devices, ALU, Instruction and Program, Assembler, Data Registers, Program Counter, Flags
Fetch cycle, write cycle, state bus interrupts. Intel‟s 8085A Microprocessor Architecture of
1.1 Introduction
Programmable Logic Devices (PLD) are programmable systems and are generally used in
written in its memory, using low level languages of commands. There are following three
1 Microprocessor
It is a digital integrated circuit which carries out necessary digital functions to process the
2 Microcomputer
It uses microprocessor as its central processing unit and contains all functions of a computer.
1. Processor
which processes the information collected from measurement system and takes logical
output devices.
2. Memory
it stores the input data collected from sensors and the programs to process the
written for the processor to perform a task. A group of programs is called software.
3. Input/output devices
these are used to communicate with the outside world/operator.
device called memory, processes the data according to the instructions, and then provides
results as output. In common practice it is also known as CPU (central processing unit). CPU
Intel 4004 was launched in 1971. It was able to process just 4 bits. It started a new era in
electronics engineering. Microprocessor chip was one of the important inventions of the 20th
Table 1: the history of micro-processors.
Microprocessor works or operates in binary digits i.e. 0 and 1, bits. These bits are nothing but
electrical voltages in the machine, generally 0 - low voltage level, and 1 - high voltage level.
A group of bits form a „word‟. In general, the word length is about 8 bits. This is called as a
Microprocessor processes the „commands in binary form‟ to accomplish a task. These are
called as „instructions‟. Instructions are generally entered through input devices and can be
Functions of microprocessor:
Various functions of microprocessor are as follows:
a. Microprocessor performs a variety of logical and mathematical operations using its ALU.
b. It controls data flow in a system and hence can transfer data from one location to
on those decisions.
required output based on the predefined value by controlling the parameter responsible for
A control system in which the output is dependent on the input, but input is independent of
output is called open loop control system. E.g.: ON/OFF of an electric lamp, traffic signal
A control system in which input is depend on the output. i.e., variation in the output
influences the input by some means of controlling on the input is called a closed loop system.
1. Comparison element.
2. Control unit.
3. Correction unit.
4. Process unit.
5. Feedback unit.
Control unit: Control unit analyses the error signal and decides what action is to be taken.
Correction unit: the modified signal from the control unit will be received by the correction
unit which produces a change in the process to correct or change the controlled condition.
Differences between open loop control system and closed loop control system
Microprocessor based controllers:
Recent development in the large scale integration (LSI), VLSI, SVLSI of semiconductor
devises and the resulting availability of inexpensive microprocessor, memory chips and
analog to digital converters (ADC) have made it possible to use computer as integral part of
control system without much increase in cost. Some of the application areas of
Using data acquisition system (DAS) which converts the analog signals, from various sensors
A keyboard in the system allow the user to enter set point values which are stored in the
memory and the feedback of the current values of the process variable are into the memory,
Relays, solenoids values, DAC and other actuators are used to control the process variables
Block diagram of a microprocessor based processor control system of an Automatic
The range sensor sense the distance of the object to be photographed and this data is input to
microprocessor. The microprocessor in turn sends on output to motor to drive to position the
lens for focusing. The position of the lens is input to microprocessor. Next the light sensor
sends the signal of light intensity on the object to microprocessor. Based on this, signals are
sent to control the duration of time the shutter have to be kept open. All these action and
Once the film has exposed, the information is input to the microprocessor which gives
output for driving the motor for advancing the film to drive and the camera is ready for the
next exposure.
etc., i.e., control action will be executed one after another event. The events to be carried out
Each of these operations involves a number of steps. Soaking involves selection of correct
quantity of detergent and water based on the type and amount of cloth. This requires opening
of the valve to fill the machine drum to required level and closing the valve once the required
level of water has reached and rotating the drum in either direction for a pre-set amount of
This is followed by washing which is a time parameter event. Then the rinsing event which
measures the pH value using a chemical sensor of water in the drum and compares it with
supply of water.
This event continues till the pH value of the water in the cloth and the supply water are
equal. Finally drying operation till the minimum percentage of moisture is retained in the
cloth. All these events were earlier controlled with the help of mechanical system involving a
The amount of detergent, amount of water, pH value is all sensed by the sensor and these
Based on the input and the software embedded, the corresponding output of the
IC engine. In the case of four stroke multi cylinder petrol engine, each cylinder has a piston
performing all the four stroke (suction, compression, working or expansion and exhaust
strokes) and the piston rod of each Piston connected to common crankshaft, and their power
The power and speed of an engine are functions of ignition timing and air/fuel mixture.
Hence, by controlling the ignition timing and air/fuel mixture it is possible to control the
speed and power of the engine in modern cars the ignition timing, opening and closing of
valves at appropriate time, quality of air/fuel mixture are controlled by microprocessor with
the help of sensors. For ignition timing the crankshaft drives a distributor which makes
electrical contacts for each spark plug and turns a timing wheel. The timing wheel generates
a microprocessor as its central unit. Based on the input it takes decisions. These decisions are
appliances. They are small in size and can be embedded in an electromechanical system
without taking up much space. Thus we can have a system with its functions completely
designed into a chip. However, microcontrollers have very little user programmable memory.
Table 2: Microprocessor and microcontroller comparison
Microprocessor Architecture
The central processing unit (CPU) built on a single chip forms the heart of a computer. The
operations like addition, subtraction, multiplication and division, Logical unit which is
dedicated to take logical decisions like greater than, less than, equal to, not equal to etc.
There are two different types of memory segments being used by the CPU. First is the ROM
which stands for Read Only Memory while other is R/W which stands for Read and Write
ROM: From this memory unit, CPU can only read the stored data. No writing operations can
be done in this part of memory. Thus it is used to store the programs that need no alteration or
There are four types of ROM‟s. they are masked ROM, programmable ROM, Erasable
ROM: It is a memory device in which the data is stored permanently. ROM‟s are
programmed with the required contents. No data can then be written into this memory chip in
the computer
PROM: Here the ROM can be programmed
EPROM: Here the programmed chip can be altered. The data is erased by shining UV light
EEPROM: It is similar to EPROM; however, the erasing is done the application of high
voltage instead of UV light. Each of the memory locations are identified with the help of a
RAM: As name indicates it is opposite to ROM and used for both reading and writing
operations. In general User‟s program and instruction are stored in this segment of memory
I/O Devices:
Input Devices: Input devices are used to enter input data to microprocessor from Keyboard or
Output Devices: These devices display the results/conclusions coming out from ALUs either
H, and L, each having capacity to store 8-bit data. They are combined as BC, DE, HL to
perform 16 bit operations. In addition to this Register array, two 16 bit registers viz. stack
register and program counter are provided. As discussed in the earlier lecture, the
the memory address from which the next byte is to be fetched. Stack Pointer points to the
memory location in R/W (Read and/or write) memory. It is also termed as a „stack‟.
Fig 2: Architecture of 8085 microprocessor
The accumulator is 8-bit register (can store 8-bit data). It is a part of arithmetic/logic unit
executed. A program counter is a register in a computer processor that contains the address
(location) of the instruction being executed at the current time. As each instruction gets
fetched, the program counter increases its stored value by 1. ... Within a computer, an
Microprocessors have temporary data holding places called registers. These memory areas
maintain data, such as computer instructions, storage addresses, characters and other data.
Some computer instructions may require the use of certain registers as part of a command.
Each register has a specific function, such as instruction register, program counter,
accumulator and memory address register. For example, a program register holds the address
An assembler is a program that converts assembly language into machine code. It takes the
basic commands and operations from assembly code and converts them into binary code that
Assemblers are similar to compilers in that they produce executable code. However,
assemblers are more simplistic since they only convert low-level code (assembly language) to
machine code. Since each assembly language is designed for a specific processor, assembling
a program is performed using a simple one-to-one mapping from assembly code to machine
code. Compilers, on the other hand, must convert generic high-level source code into machine
ALU of 8085 have five flip flops whose states (set/reset) are determined by the result data of
other registers and accumulator. They are called as Zero, Carry, Sign, Parity and Auxiliary-
Carry flags.
A) Zero Flag (Z): When an arithmetic operation results in zero, the flip-flop called the Zero
B) Carry flag (CY): After an addition of two numbers, if the sum in the accumulator is
larger than eight bits, then the flip-flop uses to indicate a carry called the Carry flag – which
is set to one.
C) S-Sign (S): It is set to 1, if bit D7 of the result = 1; otherwise reset. D7 is the first digit of a
binary number.
A) P-Parity (P): If the result has an even number of 1s, the flag is set to 1; for an odd number
by digit D3 and passed to digit D4, the AC flag is set. Generally, this flag is used internally
Instruction Register/Decoder
Before execution of an instruction, it is sent to the Instruction Register. Instruction register
stores current instruction of any program. Decoder takes the instruction from memory,
Control Generator
In microprocessor, the Control Generator generates a signal that executes the operations in
accordance to the decoded instructions. In fact it creates a signal (information) which have
details about connections between different blocks of the microprocessor so that data reaches
Register Selector
Register selector is basically a logical controller which directs switching between different
registers of microprocessor.
General Purpose Registers
Microprocessor has few extra registers which can be used to store additional data during a
Programming in 8085
As mentioned in above section, a simple and very effective substitution to binary codes could
be use of standard English words to complete any task. For example, addition of two numbers
can be represented by ADD. Such codes are referred as mnemonic codes and that language is
8085, are programmed using mnemonics. However, assembly language codes should be
converted into binary one so that microprocessor can identify the instructions given to it. This
C. Operation (Op) Code: It depends on which operation is to be performed. For example, for
D. Operands: Operand is the object on which the required operation is to be done. Generally,
Classification of Instructions:
A) Data Transfer
B) Arithmetic
C) Logical
D) Program Control
Data Transfer
1. Load: It reads content from specified memory location and copies it to specified register
location in CPU.
Add: It adds contents of a specified memory location to the data in some register. B
Compare: It tells whether contents of a register are greater than, less than or same as content
AND: Instruction carries out Logical AND operation with the contents of specified memory
location and data in some register. Numbers are ANDed bit by bit.
OR: Instruction carries out Logical OR operation with the contents of specified memory
location and data in some register. Numbers are ORed bit by bit.
Logical Shift: Logical shift instruction involves moving a pattern of bits in the register one
Program Control:
Jump: This instruction changes the sequence in which program steps are carried out.
Normally program counter causes the program to be carried out sequentially in strict
numerical sequence. However, JUMP causes program counter to some other specified
Branch: This is a conditional instruction which might „branch‟ if „zero‟ results or „branch‟ if
„plus‟ results of an operation. Branch also followed if right conditions occur in the decision
making process.
Fetch cycle
it is called Fetch -decode-execute cycle or sometime it‟s called fetch cycle. In Fetch
cycle, CPU fetch some data or instruction from main memory then store it into its internal
1. List out any four differences between Microcontroller and Microprocessor. (Dec
2018/Jan 2019), (June /July 2018), (Dec 2014/Jan 2015), (Dec 2013/Jan 2014).
2. Discuss the Basic Elements of Microprocessor based control system. (Dec 2018/Jan
2019), (Dec 2017 /Jan 2018)
3. What is a Register? Sketch and explain Program Counter. (Dec 2018/Jan 2019)
4. Explain with the block diagram of a Microcontroller. (Dec 2018/Jan 2019), (June
/July 2016), (Dec 2013/Jan 2014)
5. Explain in detail with the block diagram the architecture of intel 8085 A
microprocessor (June /July 2018), (June /July 2015), (Dec 2014/Jan 2015), (Dec
2013/Jan 2014)

Copy the lines further down exactly.

/*
**Computed enthalpies of homolysis of CC(=O)NCC=CCBr (gas phase, 298.15 K, ±0.5 kcal/mol)**

| bond | radicals formed | enthalpy of homolysis (kcal/mol) |
| --- | --- | --- |
| C-H | CC(=O)NCC=[C]CBr + [H] | 109.4 |
| C-H | CC(=O)NC[C]=CCBr + [H] | 109.1 |
| N-H | CC(=O)[N]CC=CCBr + [H] | 108.3 |
| C-C | [CH]=CCNC(C)=O + [CH2]Br | 101.3 |
| C-H | [CH2]C(=O)NCC=CCBr + [H] | 98.5 |
| C-N | C[C]=O + [NH]CC=CCBr | 96.6 |
| C-C | [CH2]NC(C)=O + [CH]=CCBr | 95.4 |
| C-C | [CH3] + O=[C]NCC=CCBr | 88.5 |
| C-H | CC(=O)NCC=C[CH]Br + [H] | 86.5 |
| C-N | CC([NH])=O + [CH2]C=CCBr | 79.9 |
| C-H | CC(=O)N[CH]C=CCBr + [H] | 78.7 |
| C-Br | [CH2]C=CCNC(C)=O + [Br] | 56.8 |

-----

Calculated positions (bohr), relaxed molecules. Atoms in the order of the SMILES, hydrogens last

18
C6H11Cl
C -3.405 1.058 3.158
C -2.177 -1.215 1.871
C -2.070 -0.868 -0.934
C -0.022 -0.827 -2.408
C 2.669 -1.141 -1.589
C 4.198 1.272 -1.870
Cl 3.135 3.655 0.281
H -5.291 1.394 2.403
H -2.282 2.753 2.846
H -3.578 0.752 5.187
H -0.298 -1.516 2.652
H -3.283 -2.908 2.290
H -3.885 -0.575 -1.843
H -0.293 -0.493 -4.413
H 3.581 -2.567 -2.779
H 2.803 -1.799 0.354
H 4.020 2.068 -3.754
H 6.181 0.960 -1.448

Bonds of each atom but hydrogen, with their lengths:
C1: C2 2.886, H8 2.059, H9 2.057, H10 2.059
C2: C1 2.886, C3 2.828, H11 2.057, H12 2.065
C3: C2 2.828, C4 2.524, H13 2.051
C4: C3 2.524, C5 2.830, H14 2.051
C5: C4 2.830, C6 2.870, H15 2.069, H16 2.056
C6: C5 2.870, Cl7 3.382, H17 2.053, H18 2.051
Cl7: C6 3.382

Double bond: C3=C4

C3=C4 Z: C2 and C5 on the same side

SMILES: CC/C=C\CCCl


25
C11H11F3
F -3.456 6.355 0.541
C -4.461 4.134 1.244
F -6.550 3.810 -0.148
F -5.207 4.392 3.652
C -2.642 2.021 0.903
C -2.886 -0.309 2.507
C -0.735 1.487 2.930
C 1.977 0.832 2.266
C 2.275 -0.753 -0.072
C 2.611 0.378 -2.430
C 2.835 -1.078 -4.605
C 2.720 -3.699 -4.452
C 2.397 -4.851 -2.113
C 2.178 -3.385 0.058
H -2.075 1.771 -1.042
H -2.503 -2.080 1.570
H -4.376 -0.343 3.899
H -0.917 2.652 4.601
H 3.029 2.591 2.032
H 2.809 -0.160 3.873
H 2.713 2.417 -2.556
H 3.101 -0.167 -6.414
H 2.896 -4.833 -6.141
H 2.322 -6.888 -1.976
H 1.943 -4.291 1.877

Bonds of each atom but hydrogen, with their lengths:
F1: C2 2.537
C2: F1 2.537, F3 2.531, F4 2.534, C5 2.809
F3: C2 2.531
F4: C2 2.534
C5: C2 2.809, C6 2.839, C7 2.834, H15 2.041
C6: C5 2.839, C7 2.834, H16 2.040, H17 2.039
C7: C5 2.834, C6 2.834, C8 2.868, H18 2.045
C8: C7 2.868, C9 2.840, H19 2.063, H20 2.064
C9: C8 2.840, C10 2.637, C14 2.637
C10: C9 2.637, C11 2.627, H21 2.045
C11: C10 2.627, C12 2.628, H22 2.043
C12: C11 2.628, C13 2.627, H23 2.042
C13: C12 2.627, C14 2.629, H24 2.043
C14: C9 2.637, C13 2.629, H25 2.046

Aromatic bonds: C9:C10, C9:C14, C10:C11, C11:C12, C12:C13, C13:C14

SMILES: FC(F)(F)[C@@H]1C[C@H]1Cc1ccccc1


19
C5H11NO2
C -3.112 1.674 -3.929
C -2.772 3.127 -1.470
C -0.283 2.574 -0.191
O -0.273 -0.063 0.485
C 1.844 -0.879 1.610
O 3.643 0.442 2.055
C 1.656 -3.668 2.240
N 3.858 -4.736 3.453
H -1.576 2.091 -5.240
H -3.122 -0.352 -3.588
H -4.882 2.180 -4.845
H -2.843 5.156 -1.832
H -4.308 2.694 -0.164
H 1.313 2.938 -1.440
H -0.025 3.690 1.519
H 0.000 -3.927 3.438
H 1.258 -4.680 0.491
H 4.235 -3.776 5.062
H 5.391 -4.477 2.341

Bonds of each atom but hydrogen, with their lengths:
C1: C2 2.876, H9 2.062, H10 2.055, H11 2.056
C2: C1 2.876, C3 2.853, H12 2.062, H13 2.062
C3: C2 2.853, O4 2.722, H14 2.059, H15 2.058
O4: C3 2.722, C5 2.532
C5: O4 2.532, O6 2.276, C7 2.865
O6: C5 2.276
C7: C5 2.865, N8 2.731, H16 2.060, H17 2.060
*/

**Computed enthalpies of homolysis of CC(=O)NCC=CCBr (gas phase, 298.15 K, ±0.5 kcal/mol)**

| bond | radicals formed | enthalpy of homolysis (kcal/mol) |
| --- | --- | --- |
| C-H | CC(=O)NCC=[C]CBr + [H] | 109.4 |
| C-H | CC(=O)NC[C]=CCBr + [H] | 109.1 |
| N-H | CC(=O)[N]CC=CCBr + [H] | 108.3 |
| C-C | [CH]=CCNC(C)=O + [CH2]Br | 101.3 |
| C-H | [CH2]C(=O)NCC=CCBr + [H] | 98.5 |
| C-N | C[C]=O + [NH]CC=CCBr | 96.6 |
| C-C | [CH2]NC(C)=O + [CH]=CCBr | 95.4 |
| C-C | [CH3] + O=[C]NCC=CCBr | 88.5 |
| C-H | CC(=O)NCC=C[CH]Br + [H] | 86.5 |
| C-N | CC([NH])=O + [CH2]C=CCBr | 79.9 |
| C-H | CC(=O)N[CH]C=CCBr + [H] | 78.7 |
| C-Br | [CH2]C=CCNC(C)=O + [Br] | 56.8 |

-----

Calculated positions (bohr), relaxed molecules. Atoms in the order of the SMILES, hydrogens last

18
C6H11Cl
C -3.405 1.058 3.158
C -2.177 -1.215 1.871
C -2.070 -0.868 -0.934
C -0.022 -0.827 -2.408
C 2.669 -1.141 -1.589
C 4.198 1.272 -1.870
Cl 3.135 3.655 0.281
H -5.291 1.394 2.403
H -2.282 2.753 2.846
H -3.578 0.752 5.187
H -0.298 -1.516 2.652
H -3.283 -2.908 2.290
H -3.885 -0.575 -1.843
H -0.293 -0.493 -4.413
H 3.581 -2.567 -2.779
H 2.803 -1.799 0.354
H 4.020 2.068 -3.754
H 6.181 0.960 -1.448

Bonds of each atom but hydrogen, with their lengths:
C1: C2 2.886, H8 2.059, H9 2.057, H10 2.059
C2: C1 2.886, C3 2.828, H11 2.057, H12 2.065
C3: C2 2.828, C4 2.524, H13 2.051
C4: C3 2.524, C5 2.830, H14 2.051
C5: C4 2.830, C6 2.870, H15 2.069, H16 2.056
C6: C5 2.870, Cl7 3.382, H17 2.053, H18 2.051
Cl7: C6 3.382

Double bond: C3=C4

C3=C4 Z: C2 and C5 on the same side

SMILES: CC/C=C\CCCl


25
C11H11F3
F -3.456 6.355 0.541
C -4.461 4.134 1.244
F -6.550 3.810 -0.148
F -5.207 4.392 3.652
C -2.642 2.021 0.903
C -2.886 -0.309 2.507
C -0.735 1.487 2.930
C 1.977 0.832 2.266
C 2.275 -0.753 -0.072
C 2.611 0.378 -2.430
C 2.835 -1.078 -4.605
C 2.720 -3.699 -4.452
C 2.397 -4.851 -2.113
C 2.178 -3.385 0.058
H -2.075 1.771 -1.042
H -2.503 -2.080 1.570
H -4.376 -0.343 3.899
H -0.917 2.652 4.601
H 3.029 2.591 2.032
H 2.809 -0.160 3.873
H 2.713 2.417 -2.556
H 3.101 -0.167 -6.414
H 2.896 -4.833 -6.141
H 2.322 -6.888 -1.976
H 1.943 -4.291 1.877

Bonds of each atom but hydrogen, with their lengths:
F1: C2 2.537
C2: F1 2.537, F3 2.531, F4 2.534, C5 2.809
F3: C2 2.531
F4: C2 2.534
C5: C2 2.809, C6 2.839, C7 2.834, H15 2.041
C6: C5 2.839, C7 2.834, H16 2.040, H17 2.039
C7: C5 2.834, C6 2.834, C8 2.868, H18 2.045
C8: C7 2.868, C9 2.840, H19 2.063, H20 2.064
C9: C8 2.840, C10 2.637, C14 2.637
C10: C9 2.637, C11 2.627, H21 2.045
C11: C10 2.627, C12 2.628, H22 2.043
C12: C11 2.628, C13 2.627, H23 2.042
C13: C12 2.627, C14 2.629, H24 2.043
C14: C9 2.637, C13 2.629, H25 2.046

Aromatic bonds: C9:C10, C9:C14, C10:C11, C11:C12, C12:C13, C13:C14

SMILES: FC(F)(F)[C@@H]1C[C@H]1Cc1ccccc1


19
C5H11NO2
C -3.112 1.674 -3.929
C -2.772 3.127 -1.470
C -0.283 2.574 -0.191
O -0.273 -0.063 0.485
C 1.844 -0.879 1.610
O 3.643 0.442 2.055
C 1.656 -3.668 2.240
N 3.858 -4.736 3.453
H -1.576 2.091 -5.240
H -3.122 -0.352 -3.588
H -4.882 2.180 -4.845
H -2.843 5.156 -1.832
H -4.308 2.694 -0.164
H 1.313 2.938 -1.440
H -0.025 3.690 1.519
H 0.000 -3.927 3.438
H 1.258 -4.680 0.491
H 4.235 -3.776 5.062
H 5.391 -4.477 2.341

Bonds of each atom but hydrogen, with their lengths:
C1: C2 2.876, H9 2.062, H10 2.055, H11 2.056
C2: C1 2.876, C3 2.853, H12 2.062, H13 2.062
C3: C2 2.853, O4 2.722, H14 2.059, H15 2.058
O4: C3 2.722, C5 2.532
C5: O4 2.532, O6 2.276, C7 2.865
O6: C5 2.276
C7: C5 2.865, N8 2.731, H16 2.060, H17 2.060